Fashion Revolution caught up with James Bartle, founder and CEO of Outland Denim.

By Fashion Revolution

6 years ago

In November, Fashion Revolution caught up with the founder and CEO of Outland Denim who was in London for the Stop Slavery Awards which were part of the 2018 Trust Conference. Outland Denim was shortlisted for an award, the only fashion brand on the list. Apple won. But Outland Denim, which was set up to provide meaningful employment – and in many cases, liberation from the sex trafficking trade – for vulnerable women in Cambodia won the ultimate prize this year when the Duchess of Sussex chose to wear their jeans on several occasions during her visit to Australia and New Zealand in October. The Markle sparkle resulted in her high rise jeans selling out and the brand’s socially responsible #zeroexploitation hashtag being talked about around the world.

In tangible terms, the brand was able to employ 15 more women almost overnight. The Markle effect opened doors in the most positive way, and highlighted not only the power – the responsibility – women like Markle have to spread the right message through their clothes, but also how a brand with a true mission to use fashion for positive good is the only way to do business. We wanted to know more about what makes this business tick.

Tamsin Blanchard: So, how did Meghan Markle come to be wearing Outland Denim jeans?

James Bartle: I would have thought that someone with as much power as she has – and she’s very well aware of the power she has – would be very careful about the brands she would align with and why she would wear them. So for us we would like to think that:

1) she’s pregnant so she wore our product because it is comfortable and we saw her wear them time and time again on her tour of Australia, but also 2) because our brand values align entirely with her own personal ones.

TB: She would have found a message on the pocket inside, a signature of your product. Is that written by the seamstress who made the jeans?

JB: So there’s a range of seamstresses that will work on the product and would have chosen to write a message inside and it will be printed on the pocket. It’s a really powerful part of the product, especially when somebody buys it and doesn’t realise what’s behind the brand and one day they are washing their jeans and they read this message.

It’s about reinforcing the message we want to communicate – which is very similar to Fashion Revolution, it’s the same: Who Made My Clothes? How were they treated in the process of making your clothes? And then how has this product impacted the environment around it? That’s why we exist, to change some of the wrongs the fashion industry has created and be able to show there is a better way of producing fashion.

TB: And that would have really struck a chord with Meghan, I’m sure. It’s the idea you can love these jeans, they are really comfortable but every time you put them on there’s a ripple effect.

JB: On a social level there’s a massive ripple effect which flows out well beyond the goal of making. It flows out into families, it flows out into culture into the way its reestablishing dignity in this woman as she goes into the community. There are so many tentacles that come off being able to give this kind of employment to somebody and this framework around them to equip them to be successful.

It all comes back to the product and it has to be a beautiful premium product and nobody can be exploited in the process of that. We spent five years developing this before we launched our brand, it’s that stuff that sets a solid foundation that someone as incredible as Meghan Markle would choose to wear the product.

TB: What were the biggest challenges in those five years you took to set up the brand?

JB: So many challenges. Bringing a woman in who has no understanding of the fashion industry or the garment industry and teaching her to make one of the most difficult garments in the entire industry – and not just make a part of it but make the entire thing. That’s probably one of the most difficult things, getting quality where it needs to be.

But also, what’s the structure of our business model so it genuinely gives them the power to change their entire life? From the day we employed them we had to pay living wages which is different to minimum wages so its a huge cost to bring them in and train them over a two and a half year period into being able to make the entirety of a jean.

Then there’s education. We teach languages, about finance, budgeting, how to manage your money, all the way through to infant care.

Those four major pillars of our business model were the hardest thing to establish because we didn’t know what needed to be there and what didn’t need to be there.

We were over paying when we first started which created other issues. It’s very important to not pity the women and I guess we started in that way, we felt sorry for them and wanted to do anything to help them out but that wasn’t really helping. That’s like giving donations, although good, they are just Band-aids. We really wanted a business model that genuinely changed their lives, and this one does.

TB: What were the issues around over paying?

JB: On a micro level, that causes inflation. So you’re setting people up for failure: you are now used to earning way more than you will ever earn in this country and therefore you are dependant on us to be able to maintain the lifestyle you’ve now built so it was one of the most destructive things you could do. The key is living wages. That’s where you start. We have five different levels of pay and they are classified on things like punctuality, attitude at work, quality of work, speed of work and as they get better they move up that pay scale. So there is a genuine career to follow. And then they become section leaders, and managing sections of the facility and that’s a huge thing. They probably never thought they could have that opportunity which means now they could leave if they ever need to and go somewhere else and be more skilled than the competition they might face. It genuinely brings about cultural change. It’s insanely powerful.

TB: You are promoting women into leadership roles which has an amazing effect.

JB: We know that by giving women freedom and equipping them with the tools they need that will bring way more stability than equipping men. This isn’t something new. If that’s the desire for them we want to be able to facilitate that so they can enjoy those experiences as well.

TB: What is the living wage in Cambodia?

JB: In Cambodia it changes depending on the region you are in. We have two facilities you have one in Phnom Penh, the capital, which needs to be more there and then we’ve got one in Kampong Cham which is less.

Absolutely as you work your way up if there’s no ceiling to that, that’s fantastic. But you don’t just deserve that, it comes from hard work and commitment.

Kampong Cham is out in the provinces. If you set up in the city, a lot of these women are having to move to an area where they would not necessarily be able to go and see their family and often they will never see their family, it’s too far away. So it’s important to have it out there many as women come from that area still get to see their families. We’ve just opened the one in the city as well and that one is offering entirely different opportunities. In that one we have men working as well, whereas in the other one we just have two men.

The new one is a finishing facility, so we got a full team of experts. As we add people into the mix, they will learn way faster and we will have a better quality of product.

TB: And the experts are men?

The piece is interrupted here by simulation data:
Relaxed crystal structures (calculated, from a machine-learned potential, ±0.05 eV per atom)

### Nd26Co10Ga7
Space group P4/mbm (No. 127), 86 atoms in the conventional cell
Cell: a = 11.736 Å, c = 14.998 Å
Nd ×16 at 0.0712 0.2080 0.8809; neighbours 4 Co at 2.89–3.47 Å, 2 Ga at 3.14–3.18 Å, 9 Nd at 3.43–3.66 Å
Nd ×16 at 0.2062 0.0793 0.6850; neighbours 3 Co at 2.67–3.01 Å, 3 Ga at 3.07–3.35 Å, 10 Nd at 3.40–4.89 Å
Nd ×8 at 0.0878 0.2132 0.5000; neighbours 2 Co at 2.98 Å, 4 Ga at 3.15–3.56 Å, 11 Nd at 3.30–4.89 Å
Nd ×4 at 0.8369 0.3369 0.0000; neighbours 5 Co at 2.80–4.03 Å, 10 Nd at 3.58–3.63 Å
Nd ×4 at 0.5000 0.0000 0.6194; neighbours 4 Ga at 3.03–3.08 Å, 10 Nd at 3.36–3.95 Å
Nd ×4 at 0.5000 0.0000 0.8435; neighbours 4 Co at 2.82–3.28 Å, 12 Nd at 3.36–4.70 Å, 2 Ga at 3.39 Å
Ga ×8 at 0.6639 0.1639 0.7085; neighbours 1 Co at 2.83 Å, 10 Nd at 3.03–3.56 Å
Ga ×4 at 0.8489 0.3489 0.5000; neighbours 10 Nd at 3.08–3.35 Å
Ga ×2 at 0.0000 0.0000 0.0000; neighbours 8 Nd at 3.14 Å
Co ×8 at 0.8036 0.3036 0.8168; neighbours 8 Nd at 2.67–3.47 Å, 1 Ga at 2.83 Å
Co ×4 at 0.5941 0.0941 0.0000; neighbours 9 Nd at 2.82–4.03 Å, 1 Co at 3.12 Å
Co ×4 at 0.0000 0.0000 0.5835; neighbours 2 Co at 2.50–2.90 Å, 8 Nd at 2.98–3.01 Å
Co ×4 at 0.0000 0.0000 0.7769; neighbours 1 Co at 2.90 Å, 8 Nd at 2.94–3.02 Å
Volume 1032.8 Å³ per formula unit, formation energy -13.21 eV per formula unit

### LiCu2BiO4
Space group P4/nmm (No. 129), 16 atoms in the conventional cell, origin choice 2
Cell: a = 6.755 Å, c = 4.345 Å
Li ×2 at 0.2500 0.7500 0.5000; neighbours 4 O at 1.96 Å
Cu ×4 at 0.5000 0.0000 0.0000; neighbours 4 O at 1.94 Å
Bi ×2 at 0.2500 0.2500 0.4673; neighbours 4 O at 2.15 Å
O ×8 at 0.4757 0.7500 0.7831; neighbours 2 Cu at 1.94 Å, 1 Li at 1.96 Å, 1 Bi at 2.15 Å
Volume 99.1 Å³ per formula unit, formation energy -9.54 eV per formula unit
Same arrangement of atoms: LiPd2BiO4

### CeSmO2
Space group R-3m (No. 166), 12 atoms in the conventional cell
Cell: a = 3.488 Å, c = 17.417 Å
Ce ×3 at 0.3333 0.6667 0.6667; neighbours 6 O at 2.55 Å
Sm ×3 at 0.0000 0.0000 0.5000; neighbours 6 O at 2.42 Å
O ×6 at 0.3333 0.6667 0.4233; neighbours 3 Sm at 2.42 Å, 3 Ce at 2.55 Å
Volume 61.2 Å³ per formula unit, formation energy -12.51 eV per formula unit
Same arrangement of atoms: NaBiSe2, NaCeS2, MnSnTe2, In2AsTe

### La2Cu3Ga5
Space group P-4m2 (No. 115), 10 atoms in the conventional cell
Cell: a = 4.263 Å, c = 10.210 Å
La ×2 at 0.5000 0.0000 0.2448; neighbours 12 Ga at 3.25–3.99 Å, 6 Cu at 3.28–3.37 Å, 4 La at 4.26 Å
Ga ×2 at 0.0000 0.5000 0.3644; neighbours 3 Ga at 2.52–2.54 Å, 2 Cu at 2.54 Å, 5 La at 3.25–3.99 Å
Ga ×2 at 0.5000 0.0000 0.8823; neighbours 4 Cu at 2.45 Å, 1 Ga at 2.52 Å, 5 La at 3.28–3.70 Å
Ga ×1 at 0.5000 0.5000 0.5000; neighbours 4 Ga at 2.54 Å, 4 Cu at 3.01 Å, 4 La at 3.37 Å
Cu ×1 at 0.0000 0.0000 0.0000; neighbours 4 Ga at 2.45 Å, 4 Cu at 3.01 Å, 4 La at 3.28 Å
Cu ×1 at 0.0000 0.0000 0.5000; neighbours 8 Ga at 2.54–3.01 Å, 4 La at 3.37 Å
Cu ×1 at 0.5000 0.5000 0.0000; neighbours 4 Ga at 2.45 Å, 4 Cu at 3.01 Å, 4 La at 3.28 Å
Volume 185.5 Å³ per formula unit, formation energy -5.53 eV per formula unit
Same arrangement of atoms: Pr2Cu3Ga5

### Pd5ZnP
Space group P4/mmm (No. 123), 7 atoms in the conventional cell
Cell: a = 3.866 Å, c = 6.742 Å
Zn ×1 at 0.0000 0.0000 0.0000; neighbours 12 Pd at 2.73–2.76 Å
P ×1 at 0.5000 0.5000 0.5000; neighbours 8 Pd at 2.39 Å
Pd ×4 at 0.5000 0.0000 0.2916; neighbours 2 P at 2.39 Å, 7 Pd at 2.73–2.81 Å, 2 Zn at 2.76 Å

JB: The experts are men because they come from the wash industry so we’ve got a guy who moved from Turkey who is working on R&D with washing and sustainability. As you know, washing is one of the worst parts of the whole process so to be able to adopt that along with the equipment we’ve bought in which is laser and ozone technologies, reducing water right down, reusing water versus discharging, working on plant based water filtration and management.  The goal for us isn’t just how we minimise our footprint, it’s how do we eradicate our footprint? And until we all start looking at it from that angle, the problem will never leave.

TB: It’s so complex, to properly really think through every step of the way…

JB: It’s only hard for the first ones. How do we go and just recreate how it’s done and make that normal? And there are enough brands now who are saying we don’t think about it from an industry point of view of how it’s done. Our team were entirely inexperienced in this. We’ve got eight years experience now, which is so minimal but we haven’t been shaped by anything the industry has put to us. We had no idea how to do this and that’s been our strength.

TB: Similar to the Veja story. They didn’t know how to make trainers and worked out what made sense from the start.

JB: Ignorance is good, it’s the reason we started in denim, we’d have never have done it otherwise. I didn’t even know denim was so bad for the environment, I had no idea when we started.

TB: In terms of your cotton supply chain, how do you know there isn’t any slave labour along the way?

JB: You will never ever 100 per cent know. That’s impossible based on the smoke and mirrors of not knowing the farmer who grew the cotton and it is always a possibility. For us we need to be able to follow the tiers all the way back so we work with Bossa Denim in Turkey so we can go to the broker and back to the farm. So we can visit farms. We have the addresses so we can go and visit, so as much as you can guarantee that much of the supply chain with the stage we are at with technology… at the Trust conference they were showing this incredible stuff from Planet – every 24 hours there’s a satellite image of the entire planet which means we could potentially watch a crop and the way it’s been harvested. Incredible! If we could pinpoint our farm and watch on a daily basis… we are also looking at Supima cotton based in US, DNA imprints on the fibres so we know it came from that farm. That still doesn’t mean there is no slavery or exploitation of somebody somewhere.

TB: But you are doing your damnedest to make sure…

JB: Zero exploitation is our hashtag and that’s our commitment. We will work until the day we die to make sure no one or anything is exploited in the process. And one of the realisations we had is that means the person who sells the product; that means the customer, we don’t want to exploit them for their money if it’s not a beautiful product; we don’t want the sales associate to take a smaller margin; we don’t want the influencer to not be paid for wearing our product and showing their audience about us. It makes it really expensive to do, but that’s how business should work. Good business, everyone wins.

TB: So with Meghan Markle, you hit the jackpot.

JB: Yes and it takes something like that for us to be able to help each other grow and grow this movement.

TB: It must have been so great for your seamstresses.

JB: Not that every woman who works for us has been trafficked. We will filter in women who have stable lives and that’s really important to making this powerful. But again because sex traffic is part of it, it’s a very shameful thing in Cambodia, people could automatically be labelled with that.

TB: Do you know how many women you have diverted from slavery?

JB: We have 75 seamstresses and a large percentage – 80 percent come from vulnerable backgrounds which could mean they have a disability or were on the street. The last intake was 15 women and girls and it will probably be more. They really were employed because Meghan Markle wore the product. And it’s not just because of a spike in sales, that would be ludicrous. It’s because of doors globally opening and some of that is forecasting from what will come from it.

TB: How did you deal with the spike in sales?

JB: Unfortunately you are not really prepared for that. If you were you could sell so much. But we were fine, no website crashed. We had things we had to sort out on the fly, we had to send an email to everyone who pre-ordered jeans to say ‘hey, really sorry they are not going to be ready ‘til April, we can give you a refund if you’d like it’. There were very few people that wanted refunds. People are still ordering. Sales have plateaued now but people are pre ordering product that isn’t yet available based on that she sold it out for us. She is incredible.

TB: It must be quite a responsibility for her. It’s a lot of pressure. While there are so many positive messages she – and other influential women – can spread through their clothes, you don’t want to be wearing the wrong thing either.

JB: I don’t know whether she’d really realised the impact. How could she? But the impact is so deep. I wish I could let her meet some of those women who are there because of her! I don’t know that she would know that. It’s insane.